
Articles (2016)

Sadreazami M, Ahmad MO et Swamy SMN (2016). «Multiplicative Watermark Decoder in Contourlet Domain Using the Normal Inverse Gaussian Distribution», IEEE Transactions on Mutimedia, vol. 18, no 2, p. 196-207

Jaafar W, Tomoaki O, Ajib W et Haccoun D (2016). «Impact of the CSI on the Performance of Cognitive Relay Networks with Partial Relay Selection», IEEE Transactions on Vehicular Technology, vol. 65, no 2, p. 673-684

Sadreazami M, Ahmad MO et Swamy SMN (2016). «Multiplicative Watermark Decoder in Contourlet Domain Using the Normal Inverse Gaussian Distribution», IEEE Transactions on Multimedia, vol. 18, no 2, p. 196-207

Sadreazami M, Ahmad MO et Swamy SMN (2016). «A study on image denoising in contourlet domain using the alpha-stable family of distributions», Signal Processing, vol. 128, p. 459-473

Jameel M. A, Fattah SA, Goswami R, Zhu WP et Ahmad MO (2016). «J8. A. S. M. M. Jameel, Shaikh Anowarul Fattah, Rajib Goswami, Wei-Ping Zhu and M. Omair Ahmad, “Noise robust formant frequency estimation method based on spectral model of repeated autocorrel

Naiel M, Ahmad MO, Swamy SMN, Lim J et Yang MH (2016). «Online multi-object tracking via robust collaborative model and sample selection», Computer Vision and Image Understanding, ISSN 1077-3142

Amini M, Ahmad MO et Swamy SMN (2016). «A robust multibit multiplicative watermark decoder using vector-based hidden Markov model in wavelet domain», IEEE Transactions on Circuits and Systems for Video Technology

Amini M, Ahmad MO et Swamy SMN (2016). «Digital watermark extraction in wavelet domain using hidden Markov model», Multimedia Tools and Applications, DOI: 10.1007/s11042-016-3975-0., p. 1-19

Salama AA, Ahmad MO et Swamy SMN (2016). «Underdetermined DOA estimation using MVDR-weighted LASSO», Sensors 1549, DOI:10.3390/s16091549., vol. 16, no 9, p. 1-29

Amini M, Ahmad MO et Swamy SMN (2016). «A new locally optimum watermark detection using vector-based hidden Markov model in wavelet domain», Signal Processing

Islam M, Shahnaz C, Zhu WP et Ahmad MO (2016). «Rayleigh Modeling of Teager Energy Operated Perceptual Wavelet Packet Coefficients for Enhancing Noisy Speech Communication», Speech Communication Journal

Yadav A, Nguyen T et Ajib W (2016). «Optimal Energy Management in Hybrid Energy Small-Cell Access Points», IEEE Transactions on Communications

Nguyen M, Yadav A, Ajib W et Assi C (2016). «Resource Allocation in Two-Tier Wireless Backhaul Heterogeneous Networks», IEEE Transactions on Wireless Communications

Driouch Elmahdi , Ajib W et Assi C (2016). «Power Control And Clustering in Heterogeneous Cellular Networks», Springer Wireless Networks

Benmimoune M, Driouch Elmahdi , Ajib W et Massicotte D (2016). «Novel Transmit Antenna Selection Strategy for Massive MIMO Downlink Channel», Springer Wireless Networks

Mlika Z, Goonewardena M, Ajib W et Elbiaze H (2016). «Femtocell Association in Two-Tier Cellular Networks: Complexity and Efficient Algorithms», IEEE Transactions on Vehicular Technology

Goonewardena M, Yadav A, Ajib W et Elbiaze H (2016). «Uplink Channel Access for Small Cell Networks: Bayesian Game-Theoretic Approach», Wireless Communications and Mobile Computing, vol. 16, no 13, p. 1680-1693

BenRhaiem O, Chaari Fourati L et Ajib W (2016). «Network Coding Based Approach for Efficient Video Streaming Over MANET», Elsevier Computer Networks, vol. 103, p. 84-100

Goonewardena M et Ajib W (2016). «Distributed Joint Admission and Power Control and Existence of Equilibrium for Dense Small-cells», IEEE Wireless Communications Letters, vol. 5, no 2, p. 188-191

Williams C, Banan B, Cowan G et Liboiron-Ladouceur O (2016). «Mode-Division Multiplexing for Source-Synchronous On-Chip Optical Interconnects», IEEE Journal of Selected Topics in Quantum Electronics, vol. 22, no 6

Nolet F, Rhéaume VP, Parent S, Charlebois S, Fontaine R et Pratte JF (2016). «A 2D Proof of Principle towards a 3D Digital SiPM in HV CMOS with Low Output Capacitance», IEEE TNS, vol. 63, no 4, p. 2293-2299

Charest J, Beaudoin JF, Bergeron M, Cadorette J, Arpin L, Lecomte R, Brunet CA et Fontaine R (2016). «Impacts of Intelligent Automated Quality Control on a Small Animal APD-Based Digital PET Scanner», IEEE TNS2

Convert L, Lebel R, Gascon S, Fontaine R et Pratte JF (2016). «Real Time Microfluidic Blood Counting System for PET and SPECT Preclinical Pharmacokinetic Studies», Journal of nuclear medicine

Bouchard J, Lemaire W, Samson A, Paulin C, Pratte JF, Bérubé-Lauzière Y et Fontaine R (2016). «A Low-Cost Time-Correlated Single Photon Counting System for Multi-View Time-Domain Diffuse Optical Tomography», IEEE Transactions on Instrumentation and Measur

Pham D, Gagnon G, Gagnon F, Desgreys P et Loumeau P (2016). «Hardware Implementation of Subsampled Adaptive Subband Digital Predistortion Algorithm», Springer Analog Integrated Circuits and Signal Processing

Lezzoum N, Gagnon G et Voix J (2016). «Echo Threshold between Passive and Electro-Acoustic Transmission Paths in Digital Hearing Protection Devices», International Journal of Industrial Ergonomics, vol. 53, p. 372-379

Carbonneau MA, Granger É, Raymond A et Gagnon G (2016). «Robust Multiple-Instance Learning Ensembles Using Random Subspace Instance Selection», Pattern Recognition, vol. 58, p. 83-99

Nijsure Y, Kaddoum G, Mallat N, Gagnon G et Gagnon F (2016). «Cognitive Chaotic UWB-MIMO Detect-Avoid Radar for Autonomous UAV Navigation», IEEE Transactions on Intelligent Transportation Systems, vol. 17, no 11, p. 3121-3131

Lezzoum N, Gagnon G et Voix J (2016). «Noise reduction of speech signals using time-varying and multi-band adaptive gain control for smart digital hearing protectors», Applied Acoustics, vol. 109, p. 37-43

Ben Kilani M, Nijsure Y, Gagnon G, Kaddoum G et Gagnon F (2016). «Cognitive Waveform and Receiver Selection Mechanism for Multistatic Radar», IET Radar, Sonar & Navigation, vol. 10, no 2, p. 417-425

Nijsure Y, Kaddoum G, Gagnon G, Gagnon F, Yuen C et Mahapatra R (2016). «Adaptive Air-to-Ground Secure Communication System based on ADS-B and Wide Area Multilateration», IEEE Transactions on Vehicular Technology, vol. 65, no 5, p. 3150-3165

Mirbozorgi A, Bahrami Abarghouei H, Sawan M et Gosselin B (2016). «A Smart Cage with Uniform Wireless Power Distribution in 3D for Enabling Long-Term Experiments with Freely Moving Animals», IEEE Transactions on Biomedical Circuits and Systems, vol. 10, p

Mirbozorgi A, Bahrami Abarghouei H, Sawan M, Rusch L et Gosselin B (2016). «A Single-Chip Full-Duplex High Speed Transceiver for Multi-Site Stimulating and Recording Neural Implants», IEEE Transactions on Biomedical Circuits and Systems, vol. 10, p. 643-6

Bahrami Abarghouei H, Mirbozorgi A, Gosselin B et Rusch L (2016). «System Level Design of a Full-Duplex Wireless Transceiver for Brain-Machine Interfaces», IEEE Transactions on Microwave Theory and Techniques, vol. 64, p. 3332-3341

Gorgutsa S, Khalil M, Bélanger-Garnier V, Viens J, Gosselin B, LaRochelle S et Messaddeq Y (2016). «Emissive Performance of Wearable RF Textiles Made from Multi-Material Fibers», IEEE Transactions on Antennas and Propagation, vol. 64, p. 2457-2464

Porter E, Bahrami Abarghouei H, Gosselin B, Rusch L et Popovic M (2016). «A Wearable Microwave Antenna Array for Time-Domain Breast Tumor Screening», IEEE Transactions on Medical Imaging, vol. 35, p. 1501-1509

Gagnon-Turcotte G, LeChasseur Y, Bories C, De Koninck Y et Gosselin B (2016). «A Wireless Headstage for Combined Optogenetics and Multichannel Electrophysiological Recording», IEEE Transactions on Biomedical Circuits and Systems

Mirbozorgi A, Bahrami Abarghouei H, Sawan M et Gosselin B (2016). «Analysis and Comparison of Multi-Resonator Wireless Power Transmission Array Topologies», IEEE Transactions on Power Electronics

Boga K, Leduc-Primeau F, Onizawa N, Matsumiya K, Hanyu T et Gross W (2016). «A Generalized Stochastic Implementation of the Disparity Energy Model for Depth Perception», Journal of Signal Processing Systems

El Kurdi Y, Fernandez D, Gross W et Giannacopoulos D (2016). «Acceleration of the Finite Element Gaussian Belief Propagation Solver Using Minimum Residual Techniques», IEEE Transactions on Magnetics, vol. 52, no 3, p. 1-4

Giard P, Sarkis G, Leroux C, Thibeault C et Gross W (2016). «Low-Latency Software Polar Decoders», Journal of Signal Processing Systems

Giard P, Sarkis G, Thibeault C et Gross W (2016). «Multi-mode Unrolled Architectures for Polar Decoders», IEEE Transactions on Circuits and Systems I, vol. 63, no 9, p. 1443-1453

Giard P, Balatsoukas-Stimming A, Sarkis G, Thibeault C et Gross W (2016). «Fast Low-Complexity Decoders for Low-Rate Polar Codes», Journal of Signal Processing Systems

Hashemi S, Condo C et Gross W (2016). «A Fast Polar Code List Decoder Architecture based on Sphere Decoding», IEEE Transactions on Circuits and Systems I

Leduc-Primeau F, Gripon V, Rabbat M et Gross W (2016). «Fault-Tolerant Associative Memories Based on c-Partite Graphs», IEEE Transactions on Signal Processing, vol. 64, no 4, p. 829-841

Onizawa N, Jarollahi H, Hanyu T et Gross W (2016). «Hardware Implementation of Associative Memories Based on Multiple-Valued Sparse Clustered Networks», IEEE Journal on Emerging and Selected Topics in Circuits and Systems, Special Issue on Multiple-Valued

Sarkis G, Giard P, Vardy A, Thibeault C et Gross W (2016). «Fast List Decoders for Polar Codes», IEEE Journal on Selected Areas in Communications, vol. 34, no 2, p. 318-328

Sarkis G, Tal I, Giard P, Vardy A, Thibeault C et Gross W (2016). «Flexible and Low-Complexity Encoding and Decoding of Systematic Polar Codes», IEEE Transactions on Communications, vol. 64, no 7, p. 2732-2745

Hemati S, Leduc-Primeau F et Gross W (2016). «A Relaxed Min-Sum LDPC Decoder with Simplified Check Nodes», IEEE Communications Letters, vol. 20, no 3, p. 422-425

Tsopela A, Izquierdo R et al. (2016). «Development of a lab-on-chip electrochemical biosensorfor water quality analysis based on microalgal photosynthesis», Biosensors and Bioelectronics, vol. 79, no 15, p. 568-573

Ndiaye J, Hmam O, Tavares A, Szkopek T, Izquierdo R et Siaj M (2016). «One-step In-Situ Core-Shell SiC@Graphene Nanoparticles Growth by Chemical Vapor Deposition», Adv. Mater. Interfaces, vol. 1500806

Brisebois P, Kuss C, Schougaard S, Izquierdo R et Siaj M (2016). «New Insights into the Diels–Alder Reaction of Graphene Oxide», Chem. Eur. Jounal, vol. 22, p. 1-5

Kim M, Izquierdo R et al. (2016). «Covellite CuS nanocrystals: realizing rapid microwave-assisted synthesis in air and unraveling the disappearance of their plasmon resonance after coupling with carbon nanotubes», Nanoscale Journal, vol. 8, p. 12946-12957

Deepak T, Xu Z, Yanlong L, Izquierdo R et Ma D (2016). «Recent advancements in plasmon-enhanced promising third-generation solar cells», Nanophotonics Journal, DOI 10.1515/nanoph-2016-0111

Kassis M, Xiao Y, Kabir M et Khazaka R (2016). «Passive Reduced Order Macromodeling based on Loewner Matrix Interpolation», IEEE Trans. Microwave Theory Tech, p. 2423-2432

Kabir M et Khazaka R (2016). «Loewner Matrix Macromodeling for Y -Parameter Data with a priori D Matrix Extraction», IEEE Trans. Microwave Theory Tech, p. 4098-4107

Kengne E, Shehou A et Lakhssassi A (2016). «Dynamics of matter-wave solitons in Bose-Einstein condensates with time-dependent scattering length and complex potentials», THE EUROPEAN PHYSICAL JOURNAL, vol. 89, no 78, p. 13 p.

Lakhssassi A, Palenychka R, Savaria Y, Saydé M et Zaremba MB (2016). «Monitoring thermal stress in wafer-scale integrated circuits by the attentive vision method using an infrared camera», IEEE Trans. on Systems and Circuits for Video Technology, vol. 26,

Kengne E, Abdourahman S et Lakhssassi A (2016). «Dynamics of modulated waves in a dissipative nonlinear network with nonlinear dispersion», Elsevier: Chinese Journal of Physics, vol. 54, p. 352-364

Nour M, Bougataya M, Kengne E, El Guemhioui K et Lakhssassi A (2016). «Framework of the Bio-Heat Transfer for Laser/Cancer Treatment», International Journal of Pharma Medicine and Biological Sciences, vol. 5, no 4

Vakili S, Langlois P et Bois G (2016). «Accuracy-aware processor customization for fixed-point applications», IET Computers & Digital Techniques

Unrelated to the piece above, a data listing:
~~~
Relaxed crystal structures (calculated, from a machine-learned potential, ±0.03 eV/atom)

### LiSnP4O12
Space group P1 (No. 1), 36 atoms in the conventional cell
Cell: a = 7.348 Å, b = 7.366 Å, c = 9.958 Å, α = 98.41 °, β = 107.50 °, γ = 109.72 °
Li ×1 at 0.7424 0.9921 0.7208; neighbours 4 O at 1.86–2.42 Å
Li ×1 at 0.2287 0.0345 0.2540; neighbours 3 O at 1.83–1.97 Å
Sn ×1 at 0.0083 0.5138 0.0122; neighbours 6 O at 2.00–2.03 Å
Sn ×1 at 0.0281 0.0151 0.5087; neighbours 6 O at 2.22–2.67 Å
P ×1 at 0.9883 0.3171 0.2980; neighbours 4 O at 1.48–1.59 Å
P ×1 at 0.7100 0.2685 0.4871; neighbours 4 O at 1.46–1.63 Å
P ×1 at 0.3048 0.2661 0.0267; neighbours 4 O at 1.45–1.60 Å
P ×1 at 0.5179 0.3217 0.8154; neighbours 4 O at 1.46–1.58 Å
P ×1 at 0.5120 0.6959 0.1873; neighbours 4 O at 1.46–1.59 Å
P ×1 at 0.7120 0.7571 0.9720; neighbours 4 O at 1.45–1.61 Å
P ×1 at 0.2625 0.6894 0.5227; neighbours 4 O at 1.45–1.62 Å
P ×1 at 0.9939 0.6610 0.6930; neighbours 4 O at 1.49–1.58 Å
O ×1 at 0.9320 0.4042 0.1713; neighbours 1 P at 1.51 Å, 1 Sn at 2.02 Å
O ×1 at 0.8099 0.1753 0.5931; neighbours 1 P at 1.49 Å, 1 Li at 2.03 Å, 1 Sn at 2.54 Å
O ×1 at 0.8250 0.3077 0.3708; neighbours 2 P at 1.57–1.63 Å
O ×1 at 0.4863 0.1822 0.4021; neighbours 1 P at 1.46 Å, 1 Li at 1.85 Å
O ×1 at 0.7299 0.3134 0.8670; neighbours 1 P at 1.51 Å, 1 Sn at 2.00 Å
O ×1 at 0.7797 0.4982 0.5768; neighbours 2 P at 1.57–1.62 Å
O ×1 at 0.8897 0.7131 0.0657; neighbours 1 P at 1.52 Å, 1 Sn at 2.03 Å
O ×1 at 0.2621 0.0989 0.0900; neighbours 1 P at 1.45 Å, 1 Li at 1.83 Å
O ×1 at 0.4060 0.2221 0.9145; neighbours 2 P at 1.57 Å
O ×1 at 0.3882 0.2194 0.6613; neighbours 1 P at 1.46 Å, 1 Sn at 2.41 Å
O ×1 at 0.4849 0.4691 0.1427; neighbours 2 P at 1.59 Å
O ×1 at 0.9901 0.8608 0.6854; neighbours 1 P at 1.49 Å, 1 Sn at 2.27 Å, 1 Li at 2.42 Å
O ×1 at 0.0084 0.1250 0.2622; neighbours 1 P at 1.48 Å, 1 Li at 1.97 Å, 1 Sn at 2.67 Å
O ×1 at 0.5458 0.5477 0.8538; neighbours 2 P at 1.58–1.61 Å
O ×1 at 0.6674 0.7962 0.3353; neighbours 1 P at 1.46 Å, 1 Sn at 2.48 Å
O ×1 at 0.5822 0.7891 0.0677; neighbours 2 P at 1.58 Å
O ×1 at 0.7574 0.9165 0.9012; neighbours 1 P at 1.45 Å, 1 Li at 1.94 Å
O ×1 at 0.1274 0.3216 0.9488; neighbours 1 P at 1.52 Å, 1 Sn at 2.02 Å
O ×1 at 0.2046 0.4734 0.4204; neighbours 2 P at 1.59 Å
O ×1 at 0.2966 0.6978 0.1582; neighbours 1 P at 1.53 Å, 1 Sn at 2.02 Å
O ×1 at 0.4881 0.7912 0.5939; neighbours 1 P at 1.45 Å, 1 Li at 1.86 Å
O ×1 at 0.1668 0.6248 0.6441; neighbours 2 P at 1.58–1.62 Å
O ×1 at 0.1329 0.7819 0.4349; neighbours 1 P at 1.50 Å, 1 Sn at 2.22 Å
O ×1 at 0.0374 0.6303 0.8430; neighbours 1 P at 1.50 Å, 1 Sn at 2.03 Å
Volume 232.6 Å³ per formula unit, formation energy -2.342 eV/atom

### LiSn2P3O12
Space group P-1 (No. 2), 36 atoms in the conventional cell
Cell: a = 8.393 Å, b = 8.430 Å, c = 8.799 Å, α = 90.14 °, β = 117.37 °, γ = 119.58 °
Li ×2 at 0.1237 0.7169 0.3478; neighbours 4 O at 1.94–2.19 Å
Sn ×2 at 0.2910 0.1446 0.4297; neighbours 6 O at 1.98–2.07 Å
Sn ×2 at 0.6933 0.3504 0.0496; neighbours 6 O at 2.00–2.05 Å
P ×2 at 0.7901 0.7512 0.2401; neighbours 4 O at 1.51–1.55 Å
P ×2 at 0.5095 0.0433 0.2560; neighbours 4 O at 1.52–1.55 Å
P ×2 at 0.2137 0.4631 0.2478; neighbours 4 O at 1.51–1.54 Å
O ×2 at 0.2149 0.1855 0.6025; neighbours 1 P at 1.51 Å, 1 Sn at 1.99 Å
O ×2 at 0.6010 0.3679 0.5821; neighbours 1 P at 1.53 Å, 1 Sn at 2.01 Å
O ×2 at 0.3493 0.9528 0.5510; neighbours 1 P at 1.55 Å, 1 Li at 1.97 Å, 1 Sn at 2.07 Å
~~~

Farah R, Langlois P et Bilodeau GA (2016). «Computing a rodent's diary DOI 10.1007/s11760-015-0776-2.», Signal, Image and Video Processing (Springer)

Seoud L, Hurtut T, Chelbiy J, Cheriet F et Langlois P (2016). «Red Lesions Detection using Dynamic Shape Features for Automatic Screening of Diabetic Retinopathy», IEEE Transactions on Medical Imaging

Bendaoudi H, Cheriet F, Manraj A, Ben Tahar H et Langlois P (2016). «Flexible architectures for retinal blood vessel segmentation in high resolution fundus images, DOI 10.1007/s11554-016-0661-4», Journal of Real Time Image Processing